Organizational Waste
It is likely that 10-100x of human effort is wasted on organizational waste, when every company 'reinvents the wheel' in terms of setting up operations. First, a company designs its products, just as hundreds of other companies, so that all the companies compete to make a suboptimal product. Because they are not all collaborating to make a single construction set for the optimal design.
The factor of waste (10-100) is simply the number of companies that make a given product, while competing in the marketplace. By collaborating in the marketplace, a completely different result is obtained.
Design staff, marketing staff, operations staff, production, facilities, tooling, software tools - all suffer from waste.
For example, collaborative design with the other 100 companies largely eliminates design costs. Microcivilization-based captive market exists within any Abundance Microcivilization, thus marketing costs go to zero. Facilities are built with open sector construction enterprises running on solar power, thus at negligible cost because the wealth generation of construction entered the realm of a public good. Production machines being open source and largely automated, they are lifetime design thus provide at least 10x higher value. With solar energy and lifetime design, their operating cost goes to zero, with good produced near zero marginal cost. Operations are really the only valid cost - such as logistics and director/executive funcitons.
But for 100 companies to share much of a public-good infrastructure - extreme agility in collaborative literacy and operation must be present. That is, open standards must substantiate a Degenerate tool set and product design.
Key to the collaboration and collaborative literacy is a shared process of understanding how collaboration works for large distributed teams: what tools and techniques can be used to achieve it. The concepts are simple - such as modular breakdown, open repositories, avoiding file lock-down, wikis, live-editable docs, documentation, product development process - but this gets really tricky when the process requires thousands of people to participate. Each person needs to understand how the process works so that they could contribute effectively. This is a new culture, as no companies produce open products currently. Succeeding in this is a paradigm change with respect how human economics work - transitioning from scarcity-based economic models to abundance-based economic models.
In the collaboration process, the key questions that each contributor needs to be aware of are:
- Where to upload files
- Where to find the latest work
- How to coordinate with people working on the project
- How to engage in Continuous Integration for Hardware
And to do so without having to ask anyone. If this condition holds, then no waste is produced in the coordination effort. The process must be permissionless, transparent, and accessible.
This can work only with generalized tools - such as a wiki, where other software including official repositories such as Gitlab can play a part. If generalized tools are not used, then the process can bog down with centralization and dependence on a central platform. We are exploring how a nonspecialized platform can be used, and we are currently doing it with a wiki and live-editable documents on the Google platform. The ultimate design documentation is CAD-BOM-Build reified in tangible products.

Exercise:
Starting at the line with "CC(C)C1CCC([OH2+])C1", write out the rest of the lines below.

Given:
=====
Proton affinities of CC(C)C1CCC(O)C1, calculated (gas phase, 298.15 K, machine-learned potential, ±0.5 kcal/mol)

| ion formed | atom | proton affinity (kcal/mol) |
| --- | --- | --- |
| CC(C)C1CCC([OH2+])C1 | O | 193.3 |


# Computed conformers (gas phase, atoms numbered as in the SMILES, hydrogens last, from a machine-learned potential, ±0.4 kJ/mol)

## NC(=O)CNCCO

conformer: shape | relative energy (kJ/mol)
1: H9-N1-C2-O3 179°; N1-C2-C4-N5 -167°; C2-C4-N5-C6 83°; C4-N5-C6-C7 -63°; N5-C6-C7-O8 -60°; hydrogen bond O8-H···O3 1.92 Å | 0.0
2: H9-N1-C2-O3 176°; N1-C2-C4-N5 21°; C2-C4-N5-C6 80°; C4-N5-C6-C7 -176°; N5-C6-C7-O8 58° | 2.8
3: H9-N1-C2-O3 4°; N1-C2-C4-N5 -20°; C2-C4-N5-C6 -83°; C4-N5-C6-C7 -172°; N5-C6-C7-O8 60° | 3.1
4: H9-N1-C2-O3 178°; N1-C2-C4-N5 160°; C2-C4-N5-C6 -70°; C4-N5-C6-C7 -172°; N5-C6-C7-O8 58°; hydrogen bond O8-H···N5 2.26 Å | 3.8
5: H9-N1-C2-O3 6°; N1-C2-C4-N5 -18°; C2-C4-N5-C6 173°; C4-N5-C6-C7 -174°; N5-C6-C7-O8 60° | 4.8

## CC(C)(C)[C@@H]1SCS[C@@]23CCCC[C@H]2CNC[C@@H]13

1: C1-C2-C5-S6 -54° | 0.0
2: C1-C2-C5-S6 60° | 23.7

## CCNC(=O)[C@@H](N)c1ccccc1

1: C1-C2-N3-C4 80°; C2-N3-C4-O5 8°; N3-C4-C6-N7 -23°; C4-C6-N7-H21 -72°; C4-C6-C8-C9 80° | 0.0
2: C1-C2-N3-C4 80°; C2-N3-C4-O5 1°; N3-C4-C6-N7 -147°; C4-C6-N7-H21 -156°; C4-C6-C8-C9 -84° | 2.6
3: C1-C2-N3-C4 -146°; C2-N3-C4-O5 4°; N3-C4-C6-N7 -24°; C4-C6-N7-H21 -72°; C4-C6-C8-C9 -98° | 2.8
4: C1-C2-N3-C4 175°; C2-N3-C4-O5 -2°; N3-C4-C6-N7 -147°; C4-C6-N7-H21 -38°; C4-C6-C8-C9 -82° | 4.0


Geometry and vibrations (computed, gas phase, Å, at the energy minimum)

O/N=C(/Cl)CCCl, C3H5Cl2NO:

12
O/N=C(/Cl)CCCl C3H5Cl2NO
O 1.18 1.42 1.04
N 0.07 1.91 0.34
C -0.35 1.03 -0.48
Cl -1.75 1.47 -1.39
C 0.19 -0.35 -0.69
C -0.45 -1.31 0.30
Cl 0.18 -2.96 0.06
H 1.42 2.17 1.58
H 1.27 -0.33 -0.54
H -0.02 -0.67 -1.71
H -0.21 -1.02 1.32
H -1.52 -1.35 0.17

Harmonic vibrations (cm^-1): 38, 88, 146, 223, 286, 337, 381, 413, 486, 574, 744, 786, 833, 956, 1025, 1059, 1124, 1211, 1282, 1314, 1366, 1390, 1485, 1498, 1681, 3085, 3098, 3142, 3166, 3841
Zero-point energy: 221.7 kJ/mol
Entropy at 298.15 K (vibrations below 60 cm^-1 counted as 60): 377.5 J/(mol K)
Rotational constants (GHz): 2.558, 0.922, 0.707

CC(=O)C/C=C/C=N/c1ccc(C(F)(F)F)cc1, C13H12F3NO:

30
CC(=O)C/C=C/C=N/c1ccc(C(F)(F)F)cc1 C13H12F3NO
C 5.50 -3.29 0.81
C 4.14 -2.91 0.28
O 3.27 -3.73 0.09
C 3.94 -1.43 -0.01
C 2.51 -1.09 -0.29
C 1.86 -0.08 0.30
C 0.47 0.21 -0.01
N -0.14 1.19 0.54
C -1.50 1.38 0.23
C -2.41 0.32 0.22
C -3.75 0.56 -0.07
C -4.18 1.85 -0.36
C -5.60 2.11 -0.72
F -6.02 3.31 -0.30
F -5.79 2.08 -2.05
F -6.43 1.20 -0.20
C -3.27 2.91 -0.33
C -1.94 2.68 -0.03
H 6.29 -2.83 0.22
H 5.60 -2.93 1.83
H 5.61 -4.37 0.80
H 4.56 -1.21 -0.88
H 4.34 -0.84 0.81
H 1.99 -1.71 -1.01
H 2.34 0.56 1.03
H -0.02 -0.43 -0.75
H -2.08 -0.68 0.47
H -4.46 -0.25 -0.07
H -3.61 3.92 -0.54
H -1.23 3.49 0.01

Harmonic vibrations (cm^-1): 5, 26, 29, 30, 51, 74, 112, 112, 153, 170, 194, 210, 238, 310, 327, 346, 392, 416, 429, 447, 458, 473, 517, 560, 585, 606, 614, 646, 660, 754, 771, 781, 845, 848, 853, 869, 878, 966, 971, 986, 989, 1014, 1033, 1041, 1089, 1115, 1125, 1173, 1175, 1190, 1194, 1204, 1221, 1247, 1286, 1320, 1327, 1337, 1355, 1358, 1395, 1405, 1444, 1452, 1474, 1487, 1551, 1623, 1658, 1669, 1709, 1779, 3013, 3036, 3045, 3080, 3116, 3166, 3168, 3176, 3192, 3201, 3213, 3215
Zero-point energy: 590.8 kJ/mol
Entropy at 298.15 K (vibrations below 60 cm^-1 counted as 60): 568.2 J/(mol K)
Rotational constants (GHz): 1.525, 0.102, 0.098
=====

Solution:
| CC(C)C1CCC([OH2+])C1 | O | 193.3 |


# Computed conformers (gas phase, atoms numbered as in the SMILES, hydrogens last, from a machine-learned potential, ±0.4 kJ/mol)

## NC(=O)CNCCO

conformer: shape | relative energy (kJ/mol)
1: H9-N1-C2-O3 179°; N1-C2-C4-N5 -167°; C2-C4-N5-C6 83°; C4-N5-C6-C7 -63°; N5-C6-C7-O8 -60°; hydrogen bond O8-H···O3 1.92 Å | 0.0
2: H9-N1-C2-O3 176°; N1-C2-C4-N5 21°; C2-C4-N5-C6 80°; C4-N5-C6-C7 -176°; N5-C6-C7-O8 58° | 2.8
3: H9-N1-C2-O3 4°; N1-C2-C4-N5 -20°; C2-C4-N5-C6 -83°; C4-N5-C6-C7 -172°; N5-C6-C7-O8 60° | 3.1
4: H9-N1-C2-O3 178°; N1-C2-C4-N5 160°; C2-C4-N5-C6 -70°; C4-N5-C6-C7 -172°; N5-C6-C7-O8 58°; hydrogen bond O8-H···N5 2.26 Å | 3.8
5: H9-N1-C2-O3 6°; N1-C2-C4-N5 -18°; C2-C4-N5-C6 173°; C4-N5-C6-C7 -174°; N5-C6-C7-O8 60° | 4.8

## CC(C)(C)[C@@H]1SCS[C@@]23CCCC[C@H]2CNC[C@@H]13

1: C1-C2-C5-S6 -54° | 0.0
2: C1-C2-C5-S6 60° | 23.7

## CCNC(=O)[C@@H](N)c1ccccc1

1: C1-C2-N3-C4 80°; C2-N3-C4-O5 8°; N3-C4-C6-N7 -23°; C4-C6-N7-H21 -72°; C4-C6-C8-C9 80° | 0.0
2: C1-C2-N3-C4 80°; C2-N3-C4-O5 1°; N3-C4-C6-N7 -147°; C4-C6-N7-H21 -156°; C4-C6-C8-C9 -84° | 2.6
3: C1-C2-N3-C4 -146°; C2-N3-C4-O5 4°; N3-C4-C6-N7 -24°; C4-C6-N7-H21 -72°; C4-C6-C8-C9 -98° | 2.8
4: C1-C2-N3-C4 175°; C2-N3-C4-O5 -2°; N3-C4-C6-N7 -147°; C4-C6-N7-H21 -38°; C4-C6-C8-C9 -82° | 4.0


Geometry and vibrations (computed, gas phase, Å, at the energy minimum)

O/N=C(/Cl)CCCl, C3H5Cl2NO:

12
O/N=C(/Cl)CCCl C3H5Cl2NO
O 1.18 1.42 1.04
N 0.07 1.91 0.34
C -0.35 1.03 -0.48
Cl -1.75 1.47 -1.39
C 0.19 -0.35 -0.69
C -0.45 -1.31 0.30
Cl 0.18 -2.96 0.06
H 1.42 2.17 1.58
H 1.27 -0.33 -0.54
H -0.02 -0.67 -1.71
H -0.21 -1.02 1.32
H -1.52 -1.35 0.17

Harmonic vibrations (cm^-1): 38, 88, 146, 223, 286, 337, 381, 413, 486, 574, 744, 786, 833, 956, 1025, 1059, 1124, 1211, 1282, 1314, 1366, 1390, 1485, 1498, 1681, 3085, 3098, 3142, 3166, 3841
Zero-point energy: 221.7 kJ/mol
Entropy at 298.15 K (vibrations below 60 cm^-1 counted as 60): 377.5 J/(mol K)
Rotational constants (GHz): 2.558, 0.922, 0.707

CC(=O)C/C=C/C=N/c1ccc(C(F)(F)F)cc1, C13H12F3NO:

30
CC(=O)C/C=C/C=N/c1ccc(C(F)(F)F)cc1 C13H12F3NO
C 5.50 -3.29 0.81
C 4.14 -2.91 0.28
O 3.27 -3.73 0.09
C 3.94 -1.43 -0.01
C 2.51 -1.09 -0.29
C 1.86 -0.08 0.30
C 0.47 0.21 -0.01
N -0.14 1.19 0.54
C -1.50 1.38 0.23
C -2.41 0.32 0.22
C -3.75 0.56 -0.07
C -4.18 1.85 -0.36
C -5.60 2.11 -0.72
F -6.02 3.31 -0.30
F -5.79 2.08 -2.05
F -6.43 1.20 -0.20
C -3.27 2.91 -0.33
C -1.94 2.68 -0.03
H 6.29 -2.83 0.22
H 5.60 -2.93 1.83
H 5.61 -4.37 0.80
H 4.56 -1.21 -0.88
H 4.34 -0.84 0.81
H 1.99 -1.71 -1.01
H 2.34 0.56 1.03
H -0.02 -0.43 -0.75
H -2.08 -0.68 0.47
H -4.46 -0.25 -0.07
H -3.61 3.92 -0.54
H -1.23 3.49 0.01

Harmonic vibrations (cm^-1): 5, 26, 29, 30, 51, 74, 112, 112, 153, 170, 194, 210, 238, 310, 327, 346, 392, 416, 429, 447, 458, 473, 517, 560, 585, 606, 614, 646, 660, 754, 771, 781, 845, 848, 853, 869, 878, 966, 971, 986, 989, 1014, 1033, 1041, 1089, 1115, 1125, 1173, 1175, 1190, 1194, 1204, 1221, 1247, 1286, 1320, 1327, 1337, 1355, 1358, 1395, 1405, 1444, 1452, 1474, 1487, 1551, 1623, 1658, 1669, 1709, 1779, 3013, 3036, 3045, 3080, 3116, 3166, 3168, 3176, 3192, 3201, 3213, 3215
Zero-point energy: 590.8 kJ/mol
Entropy at 298.15 K (vibrations below 60 cm^-1 counted as 60): 568.2 J/(mol K)
Rotational constants (GHz): 1.525, 0.102, 0.098